

Add helpful bash shortcuts that will help users better utilize their system. This will allow the user to see commands they typed, and give a reasonable history setting. Currently page-up and page-down scroll through history, but they don't match partially typed commands. There are other bindings for these, but this is by far the most intuitive system I have seen. Also use some colors that are available to us (this issue is a gnome-terminal type identification issue Bug #103929)


Bash gives us features that make it very efficient, and intuitive.

Use cases

User wants to recall a command where they ssh'd into a box. User types ssh then page up to see all the different variations they have used. User then wants to find occurrence of ssh in a file. Runs grep -ni ssh * and it shows the results, with their string ssh highlighted (this is dependent on the grep change which is not a part of the main spec).


Any bash shell, any user with a color monitor.


Big Picture

This will allow shells to share history, and to search through that history with ease


Add the specified commands to /etc/profile, /etc/inputrc, /etc/skel/.bashrc


For searching history: If you want these to be system wide, add those lines to /etc/inputrc instead.

echo "\"\e[5~\": history-search-backward" >> ~/.inputrc
echo "\"\e[6~\": history-search-forward" >> ~/.inputrc

Make sure all terminals save history

echo "shopt -s histappend" >> ~/.bashrc
echo "PROMPT_COMMAND=\"history -a; \$PROMPT_COMMAND\"" >> ~/.bashrc

More sane command matching: Put these in /etc/inputrc to be system wide.

echo "set match-hidden-files off" >> ~/.inputrc
echo "set page-completions off" >> ~/.inputrc
echo "set completion-query-items 350" >> ~/.inputrc
echo "set show-all-if-ambiguous on" >> ~/.inputrc

Increase history size: Save more commands by default

echo "export HISTSIZE=1000" >> ~/.bashrc
echo "export HISTFILESIZE=1000" >> ~/.bashrc

This is optional and not a part of the spec I am pushing for as hard

Use GREP color features by default: This will highlight the matched words / regexes

Pasted in at this point: numbers from a calculation
+++
## Relaxed crystal structures (computed, ±5 kJ/mol per atom)

MgZn3Cu2H14S2O18
Space group P1 (No. 1), 40 atoms in the conventional cell
Cell: a = 5.475 Å, b = 6.700 Å, c = 10.538 Å, α = 93.89 °, β = 96.99 °, γ = 94.63 °
Mg ×1 at 0.9004 0.3101 0.3010; neighbours 5 O at 1.92–2.13 Å
Zn ×1 at 0.0057 0.9733 0.9985; neighbours 6 O at 2.04–2.30 Å
Zn ×1 at 0.4798 0.2679 0.4652; neighbours 5 O at 1.95–2.16 Å
Zn ×1 at 0.4349 0.7650 0.5461; neighbours 4 O at 1.92–2.10 Å
Cu ×1 at 0.9902 0.0137 0.4995; neighbours 3 O at 1.91–2.34 Å
Cu ×1 at 0.9998 0.6051 0.5847; neighbours 4 O at 1.90–2.43 Å
H ×1 at 0.7438 0.6376 0.9477; neighbours 1 O at 0.99 Å
H ×1 at 0.2977 0.3256 0.0673; neighbours 1 O at 0.98 Å
H ×1 at 0.6318 0.7170 0.0661; neighbours 1 O at 0.98 Å
H ×1 at 0.3444 0.2367 0.9316; neighbours 1 O at 0.99 Å
H ×1 at 0.8333 0.3106 0.0544; neighbours 1 O at 0.98 Å
H ×1 at 0.1149 0.6482 0.8750; neighbours 1 O at 0.97 Å
H ×1 at 0.6153 0.1661 0.0823; neighbours 1 O at 0.98 Å
H ×1 at 0.3628 0.7816 0.9138; neighbours 1 O at 0.97 Å
H ×1 at 0.8088 0.8861 0.6980; neighbours 1 O at 0.97 Å
H ×1 at 0.2411 0.1085 0.2712; neighbours 1 O at 0.96 Å
H ×1 at 0.3526 0.0925 0.6577; neighbours 1 O at 0.97 Å
H ×1 at 0.6284 0.9592 0.3403; neighbours 1 O at 0.96 Å
H ×1 at 0.3617 0.4540 0.6612; neighbours 1 O at 0.97 Å
H ×1 at 0.6575 0.5745 0.3752; neighbours 1 O at 0.96 Å
S ×1 at 0.2339 0.6884 0.2151; neighbours 4 O at 1.46–1.48 Å
S ×1 at 0.7525 0.2793 0.8011; neighbours 4 O at 1.45–1.49 Å
O ×1 at 0.3717 0.7368 0.3450; neighbours 1 S at 1.48 Å, 1 Zn at 2.10 Å
O ×1 at 0.8187 0.3122 0.6745; neighbours 1 S at 1.45 Å, 1 Cu at 2.43 Å
O ×1 at 0.3878 0.5778 0.1355; neighbours 1 S at 1.47 Å
O ×1 at 0.4822 0.2852 0.8007; neighbours 1 S at 1.48 Å
O ×1 at 0.9955 0.5756 0.2188; neighbours 1 S at 1.46 Å, 1 Mg at 2.09 Å
O ×1 at 0.8814 0.4335 0.9007; neighbours 1 S at 1.49 Å
O ×1 at 0.1901 0.8836 0.1615; neighbours 1 S at 1.48 Å, 1 Zn at 2.04 Å
O ×1 at 0.8233 0.0797 0.8389; neighbours 1 S at 1.49 Å, 1 Zn at 2.05 Å
O ×1 at 0.3346 0.0406 0.5686; neighbours 1 H at 0.97 Å, 1 Cu at 1.93 Å, 2 Zn at 1.98–2.09 Å
O ×1 at 0.7232 0.0795 0.3795; neighbours 1 H at 0.96 Å, 1 Cu at 1.91 Å, 1 Mg at 2.03 Å, 1 Zn at 2.14 Å
O ×1 at 0.3090 0.4887 0.5748; neighbours 1 H at 0.97 Å, 1 Cu at 1.93 Å, 2 Zn at 1.98–2.16 Å
O ×1 at 0.7357 0.4721 0.4207; neighbours 1 H at 0.96 Å, 1 Mg at 1.96 Å, 1 Zn at 2.00 Å, 1 Cu at 2.20 Å
O ×1 at 0.7746 0.7968 0.6209; neighbours 1 H at 0.97 Å, 2 Cu at 1.90–2.34 Å, 1 Zn at 1.92 Å
O ×1 at 0.2351 0.2402 0.3131; neighbours 1 H at 0.96 Å, 1 Mg at 1.92 Å, 1 Zn at 1.95 Å
O ×1 at 0.3016 0.1985 0.0156; neighbours 2 H at 0.98 Å, 1 Zn at 2.10 Å
O ×1 at 0.6955 0.7624 0.9890; neighbours 2 H at 0.98 Å, 1 Zn at 2.11 Å
O ×1 at 0.7938 0.1993 0.1066; neighbours 2 H at 0.98 Å, 1 Mg at 2.13 Å, 1 Zn at 2.30 Å
O ×1 at 0.1886 0.7865 0.8825; neighbours 2 H at 0.97 Å, 1 Zn at 2.09 Å
Volume 381.2 Å³ per formula unit, formation energy -5296 kJ/mol

MgZn3Cu2H14S2O18
Space group P1 (No. 1), 40 atoms in the conventional cell
Cell: a = 6.016 Å, b = 6.474 Å, c = 10.179 Å, α = 84.08 °, β = 84.97 °, γ = 89.73 °
Mg ×1 at 0.2319 0.7031 0.4404; neighbours 4 O at 1.88–1.98 Å
Zn ×1 at 0.9646 0.9951 0.9981; neighbours 6 O at 2.06–2.14 Å
Zn ×1 at 0.7066 0.8240 0.5066; neighbours 4 O at 1.92–2.01 Å
Zn ×1 at 0.4901 0.2914 0.5264; neighbours 5 O at 1.97–2.18 Å
Cu ×1 at 0.0966 0.1665 0.4287; neighbours 3 O at 1.96–2.32 Å
Cu ×1 at 0.9252 0.3784 0.6218; neighbours 2 O at 1.86–1.90 Å
+++
The piece goes on here.

echo "export GREP_OPTIONS='--color=auto'" >> ~/.bashrc

[a table of results, not part of this piece]
____________
## Crystal structures (calculated, ±5 kJ/mol per atom)

### Hf2N2S
Space group Immm (No. 71), 10 atoms in the conventional cell
Cell: a = 3.499 Å, b = 4.132 Å, c = 11.388 Å
Hf ×4 at 0.0000 0.0000 0.8260; neighbours 4 N at 2.12 Å, 2 S at 2.64 Å
S ×2 at 0.5000 0.0000 0.0000; neighbours 4 Hf at 2.64 Å
N ×4 at 0.5000 0.0000 0.7205; neighbours 4 Hf at 2.12 Å
Volume 82.3 Å³ per formula unit, formation energy -889 kJ/mol

### Mg14MnFe
Space group P-6m2 (No. 187), 16 atoms in the conventional cell
Cell: a = 6.253 Å, c = 9.983 Å
Mg ×3 at 0.0023 0.5011 0.0000; neighbours 10 Mg at 3.07–3.15 Å, 2 Mn at 3.13 Å
Mg ×3 at 0.9985 0.4992 0.5000; neighbours 10 Mg at 3.06–3.14 Å, 2 Fe at 3.13 Å
Mg ×6 at 0.1610 0.8390 0.2549; neighbours 1 Fe at 3.00 Å, 10 Mg at 3.02–3.23 Å, 1 Mn at 3.08 Å
Mg ×2 at 0.6667 0.3333 0.2482; neighbours 12 Mg at 3.07–3.13 Å
Mn ×1 at 0.0000 0.0000 0.0000; neighbours 12 Mg at 3.08–3.13 Å
Fe ×1 at 0.0000 0.0000 0.5000; neighbours 12 Mg at 3.00–3.13 Å
Volume 338.0 Å³ per formula unit, formation energy 153 kJ/mol
Same arrangement of atoms: Mg14WCu, SrMg14Mn, NaMg14La, RbMg14Mn

### PmRh3
Space group Pm-3m (No. 221), 4 atoms in the conventional cell
Cell: a = 4.032 Å
Pm ×1 at 0.0000 0.0000 0.0000; neighbours 12 Rh at 2.85 Å, 6 Pm at 4.03 Å
Rh ×3 at 0.0000 0.5000 0.5000; neighbours 8 Rh at 2.85 Å, 4 Pm at 2.85 Å
Volume 65.6 Å³ per formula unit, formation energy -156 kJ/mol
Same arrangement of atoms: GdPd3, PmTl3, NpGa3, TmPd3

### N2
Space group I-43m (No. 217), 20 atoms in the conventional cell
Cell: a = 6.430 Å
N ×12 at 0.5000 0.5000 0.7566; neighbours 2 N at 1.41 Å
N ×8 at 0.3758 0.3758 0.6242; neighbours 3 N at 1.41 Å
Volume 26.6 Å³ per formula unit, formation energy 447 kJ/mol

### K2AgF4
Space group P2_1/c (No. 14), 14 atoms in the conventional cell
Cell: a = 3.699 Å, b = 10.124 Å, c = 6.333 Å, β = 91.60 °
K ×4 at 0.5151 0.8184 0.9200; neighbours 7 F at 2.59–2.85 Å
Ag ×2 at 0.0000 0.0000 0.5000; neighbours 4 F at 2.07–2.10 Å
F ×4 at 0.4093 0.0528 0.7193; neighbours 1 Ag at 2.10 Å, 3 K at 2.64–2.85 Å
F ×4 at 0.0113 0.8119 0.6270; neighbours 1 Ag at 2.07 Å, 4 K at 2.59–2.66 Å
Volume 118.5 Å³ per formula unit, formation energy -1510 kJ/mol

### RuO2
Space group Fm-3m (No. 225), 12 atoms in the conventional cell
Cell: a = 4.770 Å
Ru ×4 at 0.0000 0.0000 0.5000; neighbours 8 O at 2.07 Å
O ×8 at 0.7500 0.2500 0.7500; neighbours 4 Ru at 2.07 Å
Volume 27.1 Å³ per formula unit, formation energy -285 kJ/mol
Same arrangement of atoms: ThH2, PbF2, SmF2, PrH2
____________
(end of the data)

Dash / Bash only: In input RC we need to check which shell, so our options only get used in bash or dash

$if Bash
    # Search history back and forward using page-up and page-down
    "\e[5~": history-search-backward
    "\e[6~": history-search-forward

    # Completion
    set match-hidden-files off
    set page-completions off
    set completion-query-items 350
    set show-all-if-ambiguous on

Data preservation and migration

Unresolved issues

Next comes calculated results. The text continues afterwards.
~~~
Polymorphs of SrCaTbBiO6 (calculated, ±6 kJ/mol)

1) P1, 143.7 Å³ per formula unit, relative energy 13.7 kJ/mol
   Sr: 8 to 10 O at 2.43–3.36 Å
   Ca: 6 to 8 O at 2.30–3.13 Å
   Tb: 6 O at 2.22–2.30 Å
   Bi: 6 O at 2.06–2.12 Å
   O: 1 Bi at 2.06–2.12 Å, 1 Tb at 2.22–2.30 Å, 0 to 2 Ca at 2.30–3.13 Å, 1 to 3 Sr at 2.43–3.36 Å
2) F-43m, 151.0 Å³ per formula unit, relative energy 170.5 kJ/mol
   Sr: 12 O at 2.99 Å
   Ca: 12 O at 2.99 Å
   Tb: 6 O at 2.18 Å
   Bi: 6 O at 2.04 Å
   O: 1 Bi at 2.04 Å, 1 Tb at 2.18 Å, 2 Ca at 2.99 Å, 2 Sr at 2.99 Å
3) P-1, 142.6 Å³ per formula unit, relative energy 0.0 kJ/mol
   Sr: 8 O at 2.49–2.94 Å
   Ca: 8 O at 2.35–3.01 Å
   Tb: 6 O at 2.23–2.27 Å
   Bi: 6 O at 2.08–2.10 Å
   O: 1 Bi at 2.08–2.10 Å, 1 Tb at 2.23–2.27 Å, 1 to 2 Ca at 2.35–3.01 Å, 1 to 2 Sr at 2.49–2.94 Å

Polymorphs of KLaTbBiO6

A) F-43m, 151.1 Å³ per formula unit, energy above the lowest 164.7 kJ/mol; a = 8.456 Å
   K: 12 O at 2.99 Å
   La: 12 O at 2.99 Å
   Tb: 6 O at 2.18 Å
   Bi: 6 O at 2.04 Å
   O: 1 Bi at 2.04 Å, 1 Tb at 2.18 Å, 2 K at 2.99 Å, 2 La at 2.99 Å
B) P4_2nm, 149.9 Å³ per formula unit, energy above the lowest 0.0 kJ/mol; a = 8.486 Å, c = 8.329 Å
   K: 12 O at 2.73–3.38 Å
   La: 8 O at 2.42–2.74 Å
   Tb: 6 O at 2.21–2.31 Å
   Bi: 6 O at 2.07–2.12 Å
   O: 1 Bi at 2.07–2.12 Å, 1 Tb at 2.21–2.31 Å, 1 to 2 La at 2.42–2.74 Å, 2 K at 2.73–3.38 Å
~~~

BoF agenda and discussion




PS1='${debian_chroot:+($debian_chroot)}\[\033[01;32m\]\u@\h\[\033[00m\]:\[\033[01;34m\]\w\[\033[00m\]\$ '

(standard colors put in .bashrc but not enabled by default). -- AzraelNightwalker


Spec/EnhancedBash (last edited 2009-08-29 19:27:36 by f005)